=====
Relaxed crystal structure (computed, machine-learned potential, ±3 kJ/mol per atom)

PbCrO4
Space group P2_1/c (No. 14), 24 atoms in the conventional cell
Cell: a = 5.868 Å, b = 8.365 Å, c = 8.626 Å, β = 125.16 °
Cr ×4 at 0.0853 0.9552 0.3137
Pb ×4 at 0.5064 0.8224 0.8406
O ×4 at 0.2377 0.7996 0.4562
O ×4 at 0.1417 0.1184 0.4347
O ×4 at 0.2263 0.9666 0.1952
O ×4 at 0.2638 0.0693 0.8369
Volume 86.5 Å³ per formula unit, formation energy -916 kJ/mol

-----

# Relaxed crystal structures (calculated, ±0.03 eV per atom)

### MgTi3O7
Space group Pnma (No. 62), 44 atoms in the conventional cell
Cell: a = 9.840 Å, b = 10.321 Å, c = 5.405 Å
Mg ×4; neighbours 5 O at 2.01–2.15 Å
Ti ×8; neighbours 5 O at 1.68–2.04 Å
Ti ×4; neighbours 5 O at 1.68–2.00 Å
O ×8; neighbours 3 Ti at 1.97–2.04 Å, 1 Mg at 2.15 Å
O ×8; neighbours 3 Ti at 1.91–2.00 Å
O ×4; neighbours 1 Ti at 1.68 Å, 1 Mg at 2.04 Å
O ×8; neighbours 1 Ti at 1.68 Å, 1 Mg at 2.01 Å
Volume 137.2 Å³ per formula unit, formation energy -34.62 eV per formula unit

### MgTi4O8
Space group Cm (No. 8), 26 atoms in the conventional cell
Cell: a = 10.416 Å, b = 5.848 Å, c = 5.939 Å, β = 124.21 °
Mg ×2; neighbours 6 O at 2.02–2.08 Å
Ti ×2; neighbours 4 O at 1.92–2.01 Å
Ti ×4; neighbours 6 O at 1.90–2.12 Å, 2 Ti at 2.70–2.85 Å
Ti ×2; neighbours 6 O at 1.83–2.13 Å, 2 Ti at 2.85 Å
O ×4; neighbours 3 Ti at 1.95–2.13 Å, 1 Mg at 2.05 Å
O ×2; neighbours 3 Ti at 1.92–2.10 Å, 1 Mg at 2.05 Å
O ×2; neighbours 4 Ti at 2.01–2.12 Å
O ×2; neighbours 3 Ti at 1.92–1.96 Å
O ×4; neighbours 2 Ti at 1.83–1.96 Å, 1 Mg at 2.08 Å
O ×2; neighbours 2 Ti at 1.90 Å, 1 Mg at 2.02 Å
Volume 149.6 Å³ per formula unit, formation energy -39.80 eV per formula unit

### MgTiO2
Space group C2/m (No. 12), 32 atoms in the conventional cell
Cell: a = 16.429 Å, b = 2.860 Å, c = 10.360 Å, β = 128.60 °
Mg ×4; neighbours 4 O at 2.03–2.11 Å
Mg ×4; neighbours 4 O at 2.01–2.09 Å
Ti ×4; neighbours 5 O at 2.02–2.81 Å, 2 Ti at 2.86 Å
Ti ×4; neighbours 6 O at 1.83–2.27 Å, 2 Ti at 2.86 Å
O ×4; neighbours 3 Ti at 1.83–2.02 Å
O ×4; neighbours 2 Mg at 2.02 Å, 3 Ti at 2.09–2.27 Å
O ×4; neighbours 3 Mg at 2.01–2.11 Å, 2 Ti at 2.10 Å
O ×4; neighbours 3 Mg at 2.03–2.09 Å, 3 Ti at 2.08–2.81 Å
Volume 47.6 Å³ per formula unit, formation energy -10.13 eV per formula unit

### MgTi23O40
Space group Cm (No. 8), 128 atoms in the conventional cell
Cell: a = 10.549 Å, b = 19.901 Å, c = 7.547 Å, β = 110.94 °
Mg ×2; neighbours 6 O at 2.01–2.19 Å
Ti ×4; neighbours 6 O at 1.94–2.20 Å, 1 Ti at 2.86 Å
Ti ×4; neighbours 6 O at 1.94–2.20 Å, 1 Ti at 2.86 Å
Ti ×2; neighbours 6 O at 1.90–2.15 Å
Ti ×4; neighbours 6 O at 1.85–2.18 Å
Ti ×4; neighbours 6 O at 1.92–2.14 Å
Ti ×4; neighbours 6 O at 1.97–2.22 Å
Ti ×4; neighbours 6 O at 1.76–2.24 Å
Ti ×4; neighbours 6 O at 1.95–2.14 Å
Ti ×4; neighbours 6 O at 1.96–2.15 Å
Ti ×2; neighbours 6 O at 1.95–2.15 Å
Ti ×2; neighbours 6 O at 1.95–2.15 Å
Ti ×4; neighbours 6 O at 1.82–2.21 Å, 1 Ti at 2.86 Å
Ti ×4; neighbours 6 O at 1.82–2.21 Å, 1 Ti at 2.86 Å
O ×4; neighbours 4 Ti at 1.97–2.18 Å
O ×4; neighbours 3 Ti at 1.94–2.14 Å, 1 Mg at 2.19 Å
O ×2; neighbours 3 Ti at 1.90–2.15 Å, 1 Mg at 2.10 Å
O ×2; neighbours 3 Ti at 1.91–2.14 Å, 1 Mg at 2.10 Å
O ×4; neighbours 4 Ti at 1.90–2.20 Å
O ×4; neighbours 4 Ti at 1.91–2.20 Å
O ×4; neighbours 2 Ti at 1.76–2.03 Å, 1 Mg at 2.01 Å
O ×4; neighbours 3 Ti at 1.90–1.98 Å
O ×4; neighbours 3 Ti at 1.82–2.03 Å
O ×4; neighbours 3 Ti at 1.82–2.02 Å
O ×4; neighbours 3 Ti at 1.85–2.01 Å
=====

Give each line further up that contains "MgTi23O40".

### MgTi23O40